Three members of the Southeast Ohio Radio Adventure Team succeeded in activating
North Country National Scenic Trail as part of the ARRL's year-long National Parks on the Air
(link). Eric McFadden, WD8RIF; Miles McFadden, KD8KNC; and
Andy Young, KD8WVX traveled to Tom Jenkins Dam in Burr Oak State Park to activate the North
Country National Scenic Trail, TR04 (link). The trio
was joined by Bob Curtis, KD8FRQ, who helped set up the stations.
After a site-survey the day before, Andy and Eric decided to set up in the picnic area adjacent to the trail head. This picnic area provided many picnic tables and numerous trees from which to hang antennas. (The site-survey had revealed a second possible location actually on the trail. Perhaps this other location might be used for a subsequent activation.)
The trio arrived on-site about 10am. Andy quickly suspended a borrowed 10m-40m trap dipole from a very nicely-placed branch and set up his Kenwood TS-480sat transceiver. Eric's quiet 2kW Honda inverter-generator was used to provide power for Andy's 100-watt rig.
/*
# Crystal structure (calculated, from a machine-learned potential, ±0.05 eV/atom)

OsC
Space group I4mm (No. 107), 4 atoms in the conventional cell
Cell: a = 2.794 Å, c = 5.476 Å
Os ×2 at 0.5000 0.5000 0.3167; neighbours 5 C at 2.01–2.11 Å, 12 Os at 2.79–3.38 Å
C ×2 at 0.0000 0.0000 0.1833; neighbours 5 Os at 2.01–2.11 Å
Volume 21.4 Å³ per formula unit, formation energy 0.836 eV/atom

* * *

Crystal structure (computed, machine-learned potential, ±0.7 kcal/mol per atom)

### Li3Mn2V3O12
Space group P2_1/c (No. 14), 80 atoms in the conventional cell
Cell: a = 8.683 Å, b = 8.944 Å, c = 14.771 Å, β = 123.14 °
Li ×4 at 0.8867 0.8975 0.3072; neighbours 4 O at 1.90–2.13 Å
Li ×4 at 0.2113 0.4714 0.6539; neighbours 4 O at 1.91–2.00 Å
Li ×4 at 0.4981 0.2180 0.8201; neighbours 4 O at 1.99–2.12 Å
Mn ×4 at 0.8574 0.9809 0.1076; neighbours 6 O at 1.87–2.29 Å
Mn ×4 at 0.3777 0.0324 0.6200; neighbours 6 O at 1.87–2.16 Å
V ×4 at 0.0611 0.7507 0.5148; neighbours 4 O at 1.65–1.74 Å
V ×4 at 0.7618 0.6235 0.1422; neighbours 4 O at 1.68–1.76 Å
V ×4 at 0.4644 0.8890 0.8518; neighbours 4 O at 1.68–1.75 Å
O ×4 at 0.1040 0.1235 0.5459; neighbours 1 V at 1.65 Å, 1 Li at 2.13 Å, 1 Mn at 2.16 Å
O ×4 at 0.6615 0.1081 0.0934; neighbours 1 V at 1.68 Å, 1 Mn at 1.96 Å
O ×4 at 0.9579 0.3612 0.3958; neighbours 1 V at 1.73 Å, 1 Li at 1.94 Å, 1 Mn at 1.95 Å
O ×4 at 0.3653 0.4134 0.8020; neighbours 1 V at 1.73 Å, 2 Li at 1.91–2.03 Å, 1 Mn at 2.15 Å
O ×4 at 0.0186 0.6472 0.4032; neighbours 1 V at 1.74 Å, 1 Mn at 1.89 Å, 1 Li at 2.00 Å
O ×4 at 0.7861 0.8187 0.1567; neighbours 1 V at 1.76 Å, 1 Mn at 1.87 Å, 1 Li at 2.02 Å
O ×4 at 0.6419 0.5801 0.0093; neighbours 1 V at 1.69 Å, 1 Mn at 1.87 Å
O ×4 at 0.3602 0.0158 0.7439; neighbours 1 V at 1.75 Å, 1 Mn at 1.92 Å, 2 Li at 2.00–2.12 Å
O ×4 at 0.4881 0.7134 0.8108; neighbours 1 V at 1.73 Å, 1 Mn at 1.93 Å, 1 Li at 2.00 Å
O ×4 at 0.2756 0.8326 0.5775; neighbours 1 V at 1.73 Å, 1 Mn at 1.94 Å, 1 Li at 1.99 Å
O ×4 at 0.9632 0.5324 0.2113; neighbours 1 V at 1.68 Å, 1 Li at 1.90 Å, 1 Mn at 2.29 Å
O ×4 at 0.6803 0.9590 0.9342; neighbours 1 V at 1.70 Å, 1 Li at 1.98 Å, 1 Mn at 2.16 Å
Volume 240.1 Å³ per formula unit, formation energy -1066 kcal/mol

* * *

Crystal structures

Li2MnVP3O12
Space group P1 (No. 1), 38 atoms in the conventional cell
Cell: a = 8.149 Å, b = 8.195 Å, c = 8.658 Å, α = 63.25 °, β = 89.67 °, γ = 60.99 °
Li ×1 at 0.2720 0.0646 0.8558; neighbours 4 O at 1.85–2.12 Å
Li ×1 at 0.7441 0.9303 0.1373; neighbours 4 O at 1.86–2.33 Å
Li ×1 at 0.3118 0.6133 0.1333; neighbours 4 O at 1.92–2.03 Å
Li ×1 at 0.0631 0.1882 0.1281; neighbours 4 O at 1.94–2.12 Å
Mn ×1 at 0.1494 0.7137 0.4321; neighbours 6 O at 1.87–2.23 Å
Mn ×1 at 0.8497 0.2881 0.5705; neighbours 6 O at 1.88–2.21 Å
V ×1 at 0.6569 0.6878 0.9462; neighbours 6 O at 1.78–2.03 Å
V ×1 at 0.3525 0.3066 0.0408; neighbours 6 O at 1.76–1.98 Å
P ×1 at 0.2558 0.7849 0.7542; neighbours 4 O at 1.50–1.60 Å
P ×1 at 0.9655 0.4998 0.7450; neighbours 4 O at 1.50–1.58 Å
P ×1 at 0.5437 0.2059 0.7404; neighbours 4 O at 1.48–1.64 Å
P ×1 at 0.4576 0.7973 0.2474; neighbours 4 O at 1.48–1.57 Å
P ×1 at 0.0298 0.4993 0.2507; neighbours 4 O at 1.50–1.56 Å
P ×1 at 0.7401 0.2196 0.2513; neighbours 4 O at 1.50–1.57 Å
O ×1 at 0.2270 0.6194 0.9093; neighbours 1 P at 1.54 Å, 1 V at 1.94 Å, 1 Li at 2.03 Å
O ×1 at 0.1399 0.9987 0.7452; neighbours 1 P at 1.50 Å, 1 Li at 1.85 Å, 1 Mn at 2.21 Å
O ×1 at 0.4797 0.7036 0.8117; neighbours 1 P at 1.60 Å, 1 V at 1.78 Å
*/
Back to the article.
Eric spent an inordinate amount of time trying to get a line into a tree but finally succeeded in hanging his 44' speaker-wire field doublet. Midway through the activation, the string supporting one of the doublet legs slipped from the end-insulator and Eric deployed his 28' end-fed wire to use in place of the doublet. Eric's station was his KX3 Travel Kit powered by a 5Ah gel-cell with a 5-watt solar panel charging the battery. Eric had bought four additional gel-cells and his NiMH battery pack but none of these were needed. Having spent the previous two years using first a bug and a sideswipers/cootie-keys, Eric had great difficulty using the KX3's electronic keyer and ended up using the KX3's memory-keyer to call CQ and his Vibroplex bug to to complete the QSOs.
Using his own callsign, Andy commenced SSB operations while Eric was struggling to hang his
antenna and quickly generate a significan pile-up. Andy very quickly achieved the ten QSOs required
to make an accredited activation and by the end of the operation, Andy had worked 118 stations on
40m, 20m, 15, 10m, and 2m. One station each was worked on 15m, 10m, and 2m and the rest were about
evenly split on 40m and 20m. Ted Jacobson, W8KVK, has generated a geocoded map of Andy's QSOs (link).
Note the 20m contact with North Pole, Alaska.
Eric also managed to generate a couple of pile-ups as the activation progressed but his QRP CW signal didn't generate the interest that Andy's 100-watt SSB signal did. Still, Eric managed to achieve an accredited activation by working 41 stations, all on 20m except for one on 40m and one on 2m. Jean Charron, VE2JCW, sent Eric a recording of Eric working through a pile-up as heard in Quebec (link).
Eric quickly discovered that he couldn't operate the same band as Andy—even the KX3's
excellent receiver couldn't reject Andy's 100-watt SSB signal when Eric was in the CW sub-band. This
issue was reduced somewhat once Eric switched to the 28' end-fed wire antenna.
<<<
Crystal structure (calculated, from a machine-learned potential, ±0.03 eV/atom)

Cs2CuInF6
Space group Fm-3m (No. 225), 40 atoms in the conventional cell
Cell: a = 8.765 Å
Cs ×8; neighbours 12 F at 3.10 Å
In ×4; neighbours 6 F at 2.07 Å
Cu ×4; neighbours 6 F at 2.31 Å
F ×24; neighbours 1 In at 2.07 Å, 1 Cu at 2.31 Å, 4 Cs at 3.10 Å
Volume 168.3 Å³ per formula unit, formation energy -2.612 eV/atom
Same arrangement of atoms: K2CuYCl6, Cs2LiPrI6, Na2CeFeO6, Rb2LuAuCl6


Crystal structures (±0.05 eV per atom)

### Mg5Si6
Space group Pm (No. 6), 22 atoms in the conventional cell
Cell: a = 7.404 Å, b = 3.699 Å, c = 15.401 Å, β = 93.58 °
Mg ×1; neighbours 2 Si at 2.73–2.82 Å, 6 Mg at 3.09–3.34 Å
Mg ×1; neighbours 5 Si at 2.87–3.10 Å, 5 Mg at 3.17–3.36 Å
Mg ×1; neighbours 8 Si at 2.63–3.12 Å, 2 Mg at 3.22 Å
Mg ×1; neighbours 4 Si at 2.67–2.77 Å, 5 Mg at 3.20–3.37 Å
Mg ×1; neighbours 5 Si at 2.59–2.77 Å, 2 Mg at 3.19–3.37 Å
Mg ×1; neighbours 5 Si at 2.96–3.00 Å, 4 Mg at 3.32–3.36 Å
Mg ×1; neighbours 4 Si at 2.68–2.77 Å, 4 Mg at 3.18–3.22 Å
Mg ×1; neighbours 9 Si at 2.80–2.90 Å, 3 Mg at 3.17–3.20 Å
Mg ×1; neighbours 6 Si at 2.79–2.94 Å, 5 Mg at 3.15–3.39 Å
Mg ×1; neighbours 7 Si at 2.61–3.08 Å, 4 Mg at 3.09–3.39 Å
Si ×1; neighbours 2 Si at 2.40–2.42 Å, 6 Mg at 2.79–2.96 Å
Si ×1; neighbours 1 Si at 2.40 Å, 7 Mg at 2.65–2.82 Å
Si ×1; neighbours 2 Si at 2.54 Å, 7 Mg at 2.69–3.10 Å
Si ×1; neighbours 3 Si at 2.44–2.54 Å, 4 Mg at 2.87–3.12 Å
Si ×1; neighbours 2 Si at 2.39 Å, 5 Mg at 2.61–3.00 Å
Si ×1; neighbours 3 Si at 2.36–2.39 Å, 4 Mg at 2.73–2.94 Å
Si ×1; neighbours 2 Si at 2.38 Å, 5 Mg at 2.67–2.89 Å
Si ×1; neighbours 3 Si at 2.43 Å, 5 Mg at 2.68–2.96 Å
Si ×1; neighbours 3 Si at 2.39–2.43 Å, 3 Mg at 2.63–2.98 Å
Si ×1; neighbours 3 Si at 2.38 Å, 3 Mg at 2.77–2.80 Å
Si ×1; neighbours 2 Si at 2.36 Å, 4 Mg at 2.59–2.90 Å
Si ×1; neighbours 4 Si at 2.39–2.42 Å, 2 Mg at 3.08 Å
Volume 210.5 Å³ per formula unit, formation energy 0.99 eV per formula unit

### Tm5Ga3
Space group P6_3/mcm (No. 193), 16 atoms in the conventional cell
Cell: a = 8.463 Å, c = 6.306 Å
Tm ×4; neighbours 6 Ga at 3.03 Å, 8 Tm at 3.15–3.62 Å
Tm ×6; neighbours 5 Ga at 2.95–3.41 Å, 10 Tm at 3.59–3.77 Å
Ga ×6; neighbours 9 Tm at 2.95–3.41 Å
Volume 195.5 Å³ per formula unit, formation energy −4.50 eV per formula unit

### Sr3MgV2O8
Space group C2 (No. 5), 28 atoms in the conventional cell
Cell: a = 9.642 Å, b = 5.523 Å, c = 6.832 Å, β = 90.58 °
Sr ×4; neighbours 10 O at 2.42–3.04 Å
Sr ×2; neighbours 10 O at 2.58–3.03 Å
Mg ×2; neighbours 6 O at 2.02–2.17 Å
V ×4; neighbours 5 O at 1.78–2.45 Å
O ×4; neighbours 1 V at 1.80 Å, 1 Mg at 2.02 Å, 4 Sr at 2.54–2.94 Å
O ×4; neighbours 1 V at 1.80 Å, 1 Mg at 2.17 Å, 4 Sr at 2.58–3.04 Å
O ×4; neighbours 1 V at 1.82 Å, 1 Mg at 2.04 Å, 4 Sr at 2.61–2.94 Å
O ×4; neighbours 2 V at 1.78–2.45 Å, 3 Sr at 2.42–3.03 Å
Volume 181.9 Å³ per formula unit, formation energy −41.79 eV per formula unit

### Sr4Zn3F14
Space group P-62m (No. 189), 21 atoms in the conventional cell
Cell: a = 6.745 Å, c = 7.070 Å
Sr ×2; neighbours 9 F at 2.50–2.65 Å
Sr ×2; neighbours 9 F at 2.46–2.63 Å
Zn ×3; neighbours 5 F at 1.95–2.01 Å
F ×3; neighbours 1 Zn at 2.01 Å, 2 Sr at 2.46 Å
F ×6; neighbours 1 Zn at 1.95 Å, 3 Sr at 2.63–2.65 Å
F ×2; neighbours 3 Zn at 1.96 Å
F ×3; neighbours 4 Sr at 2.46–2.50 Å
Volume 278.5 Å³ per formula unit, formation energy −74.86 eV per formula unit

-----

# Relaxed crystal structures (computed, machine-learned potential, ±0.03 eV/atom)

### NaCrS2O20
>>>
Miles didn't operate but helped tremendously during set-up and tear-down and also cooked a nice lunch.
Except for the blustery winds, the weather was just about perfect for this activation. The temperature was in the high 40s during set-up and quickly rose to the mid-60s as operations commenced. It did not at all feel like a February day in Ohio.
Andy was impressed with the performance of the borrowed trap-dipole and has plans to make one of his own. Eric was less impressed with the performance of his 44' field-doublet and has ordered parts from SOTABEAMS (link) to build a 20m/40m trap-dipole of his own for field use.
Both Eric and Andy are excited about the possibilities for future activations, of North Country National Scenic Trail (TR04), and of Dayton Aviation Heritage (HP11), and maybe even of other Ohio NPS units.